Which lines below have "NdCl3" in them? List them unchanged.

=====
Mixtures of solids and their lowest-energy products at 0 K (computed, machine-learned potential)

FeF2 + Zn = Fe + ZnF2   -0.61 ± 0.08 eV
PmBr3 + OsBr4: no products of lower energy found
AlN + ScN: no products of lower energy found
OsCl4 + NiCl2: no products of lower energy found
2 TmI3 + 3 Ca = 2 Tm + 3 CaI2   -4.85 ± 0.2 eV
3 FeS + 2 Al = 3 Fe + Al2S3   -3.83 ± 0.3 eV
PbF2 + BiF3: no products of lower energy found
PF5 + KF = KPF6   -1.57 ± 0.06 eV

---

TcI4 + AlI3: no products of lower energy found

PdCl2 + RhCl3: no products of lower energy found

3 CuSe + 2 Dy → 3 Cu + Dy2Se3
Formation energies (kcal/mol): CuSe -10; Dy 0; Cu 0; Dy2Se3 -250.
ΔE = 3×(0) + 1×(-250) − 3×(-10) − 2×(0) = -220 ± 7 kcal/mol

In2S3 + 3 Sm2S3 → 2 Sm3InS6
Formation energies (kcal/mol): In2S3 -85.5; Sm2S3 -275.4; Sm3InS6 -459.3.
ΔE = 2×(-459.3) − 1×(-85.5) − 3×(-275.4) ≈ -7 ± 11 kcal/mol

Tl2O3 + 2 In → 2 Tl + In2O3
Formation energies (kcal/mol): Tl2O3 -98; In 0; Tl 0; In2O3 -222.
ΔE = 2×(0) + 1×(-222) − 1×(-98) − 2×(0) = -124 ± 3 kcal/mol

ReCl4 + NdCl3: no products of lower energy found

---

BaCl2 + Rh: no products of lower energy found
MnTe + EuTe: no products of lower energy found
=====

ReCl4 + NdCl3: no products of lower energy found